Monday, March 25, 2013

The Cost Efficiency Of Being Barber Free

The Cost Efficiency of Learning How to Cut Your Own Hair Men Unless you are financially well off and your expenses are covered by a very small percent of your total monthly income, any activity that involves spending money is analyzed very carefully. Grocery shopping becomes less about buying the healthy foods and properly nourishing your body and more about quantity for the least amount of dollars possible. This is more so the case for a greater majority of the population due to the seemingly everlasting effects of the recent recession. Therefore the average person has become very familiar with the word frugal these past few years and why should we not save money every opportunity we get. There are certain things that we are easily capable of learning to do, for example learning how to cut your own hair men; given the right resources and basic hair cutting information. As the barber from how to cut your own hair men, I feel as if people aren’t really grasping the benefits from cutting your own hair. The motivational factor for wanting to learn to cut your own hair men should be the money you will save by doing so. Hair stylists in bigger cities are professionals and wealthy clients swarm to them with money. There is something convenient about sitting down in a barber’s chair and relaxing while someone else makes you look good, however not all hair stylists are created equal. The ones that are cutting the hair of the wealthiest men have been professionally trained at the best institutes by masters of the craft. There is a huge difference in quality between your regular Best Cuts and a barbershop in Manhattan. The quality you are paying for at your everyday barbershop chain such as Best Cuts or Great Clips truly is overall on the lower end of the scale. The money you pay however is not as low. Just as easily as you throw your money away to one of these places you can invest in a few tools (insert link here) that will more than pay off in the long run, because ultimately only you know how you like and want you hair to look. With time and practice you will learn how to cut your own hair men, and eventually you may even end up being the barber for you kids as well ultimately saving you a significant amount of money as well. Now that we have the why you should learn how to cut your own hair men question of out the way, let us begin by analyzing the numbers, the one thing that does not lie. Let us start by looking at the average price of a haircut in the United States. • According to the Professional Beauty Association, the average price of a haircut is $45. That’s right $45 dollars is the average cost of a hair cut in the States, a little higher than expected, no? Slowly it is the benefit of learning how to cut your own hair men is becoming very self-evident. How about Manhattan? What’s a high quality hair cut worth? Frederique’s haircuts at Prive in New York City’s Soho Grand Hotel are moderately priced–at least by upscale Manhattan standards–at $125! That’s right $125 which to a lot of people is a monthly car payment! While we are in Manhattan let us stop by Orlando Pita’s place and let him perform his magic on our head, we might as well, right? If you can even get an appointment with Orlando Pita, owner of Orlo, in New York City, you will be expected to cough up $800. Getting your own pair of clippers would be a far better investment. If my buddy Jason can cut his own hair, then so can you! However these are mainly places for celebrities and the wealthy, let us get back to the lower end of the scale, the $45 average hair cut price and how that plays into learning how to cut your own hair men. There comes a point where we have to decide which is more important, our hair or our wallet. A reasonable priced hair trimmer will save you that 45$ you spend at the barber for a line up , why not just learn to do it at home. But what if that wasn’t the case, what is we didn’t have to conform and instead created a win-win situation out of it all. Now finally we are going to break down the numbers and how much learning how to cut your own hair men will save you in the short term and the long run. The table below is based on three males who receive a haircut every four weeks at a price of $15, $25, and $30 respectively, perfectly reasonable and on the very low end of the spectrum if we are to look at the statistics which conclude the average price of $45. • At the average price of $45 for 12 months a person pays $540! The table above puts things in perspective a little better than words do. This is money you could save by learning how to cut your own hair men, so why wait, why throw it away on low quality hair-cuts, because let’s face it a solon/barber shop is after all a business, quantity is usually preferred over quality. So put back that 540$ and invest into a nice pair of shears and cut that bushy head of hair yourself. An all-inclusive trip to Cancun is around $800; with either one of the scenarios in the table above you could save a significant amount of this vacation money by simply learning how to cut your own hair men. Hopefully how to cut your own hair men has given you enough information to start your journey of being barber free. Get over the initial fear of screwing up and gather the courage to finally learn how to cut your own hair men! Go out and get a nice pair of clippers, shears, and a trimmer, or maybe you already have all of these laying around just waiting for that one day when you are feeling a little adventurous. I hope that by reviewing the cost efficiency of learning how to cut your own hair men will begin to follow heed and find the stylist within, and use the money saved as a reward for the time they put in to learn, or towards other more beneficial purposes, such as buying healthier food.

Request.
Give each line further on that contains "dimethylamino".

Material.
Acidities, calculated (gas phase, 298.15 K, machine-learned potential, ±0.6 kcal/mol):

CNC(=O)CCC(=O)O

| ion formed | atom | deprotonation enthalpy (kcal/mol) |
| --- | --- | --- |
| CNC(=O)CCC(=O)[O-] | O | 331.8 |
| C[N-]C(=O)CCC(=O)O | N | 337.6 |
| CNC(=O)[CH-]CC(=O)O | C | 353.4 |
| CNC(=O)C[CH-]C(=O)O | C | 354.4 |

CN(C[Si](C)(C)C)C(=O)CS

| ion formed | atom | deprotonation enthalpy (kcal/mol) |
| --- | --- | --- |
| CN(C[Si](C)(C)C)C(=O)C[S-] | S | 342.9 |
| CN(C[Si](C)(C)C)C(=O)[CH-]S | C | 364.2 |

COC(=O)CNC(=O)C(N)[N+](=O)[O-]

| ion formed | atom | deprotonation enthalpy (kcal/mol) |
| --- | --- | --- |
| COC(=O)CNC(=O)[C-](N)[N+](=O)[O-] | C | 330.6 |
| COC(=O)C[N-]C(=O)C(N)[N+](=O)[O-] | N | 340.5 |
| COC(=O)[CH-]NC(=O)C(N)[N+](=O)[O-] | C | 349.9 |

C#CCC(=O)c1cccc(C(F)(F)F)c1

| ion formed | atom | deprotonation enthalpy (kcal/mol) |
| --- | --- | --- |
| C#C[CH-]C(=O)c1cccc(C(F)(F)F)c1 | C | 339.6 |
| [C-]#CCC(=O)c1cccc(C(F)(F)F)c1 | C | 366.4 |

COC(=O)C(C(=O)O)c1ccccc1

| ion formed | atom | deprotonation enthalpy (kcal/mol) |
| --- | --- | --- |
| COC(=O)[C-](C(=O)O)c1ccccc1 | C | 329.6 |
| COC(=O)C(C(=O)[O-])c1ccccc1 | O | 333.9 |

-----

**Effects of one substituent (computed, gas phase, 298.15 K, ±0.5 kcal/mol)**

Bond dissociation enthalpy:

substituent,molecule,product,bond dissociation enthalpy (kcal/mol)
bromo,CC(CBr)CC(F)(F)F,C[CH]CBr + [CH2]C(F)(F)F,87.5
methylsulfonyl,CC(CC(F)(F)F)CS(C)(=O)=O,C[CH]CS(C)(=O)=O + [CH2]C(F)(F)F,87.8
tert-butyl,CC(CC(C)(C)C)CC(F)(F)F,C[CH]CC(C)(C)C + [CH2]C(F)(F)F,88.4
methylthio,CSCC(C)CC(F)(F)F,C[CH]CSC + [CH2]C(F)(F)F,89.0
trifluoromethyl,CC(CC(F)(F)F)CC(F)(F)F,C[CH]CC(F)(F)F + [CH2]C(F)(F)F,89.1
chloro,CC(CCl)CC(F)(F)F,C[CH]CCl + [CH2]C(F)(F)F,89.5
nitro,CC(C[N+](=O)[O-])CC(F)(F)F,C[CH]C[N+](=O)[O-] + [CH2]C(F)(F)F,89.7
mercapto,CC(CS)CC(F)(F)F,C[CH]CS + [CH2]C(F)(F)F,90.0
isopropyl,CC(C)CC(C)CC(F)(F)F,C[CH]CC(C)C + [CH2]C(F)(F)F,90.0
hydroxymethyl,CC(CCO)CC(F)(F)F,C[CH]CCO + [CH2]C(F)(F)F,90.1
aminomethyl,CC(CCN)CC(F)(F)F,C[CH]CCN + [CH2]C(F)(F)F,90.2
ethyl,CCCC(C)CC(F)(F)F,C[CH]CCC + [CH2]C(F)(F)F,90.2
methyl,CCC(C)CC(F)(F)F,C[CH]CC + [CH2]C(F)(F)F,90.2
formyl,CC(CC=O)CC(F)(F)F,C[CH]CC=O + [CH2]C(F)(F)F,90.3
benzyl,CC(CCc1ccccc1)CC(F)(F)F,C[CH]CCc1ccccc1 + [CH2]C(F)(F)F,90.5
H,CC(C)CC(F)(F)F,C[CH]C + [CH2]C(F)(F)F,90.7
cyclopropyl,CC(CC1CC1)CC(F)(F)F,C[CH]CC1CC1 + [CH2]C(F)(F)F,90.8
carboxy,CC(CC(=O)O)CC(F)(F)F,C[CH]CC(=O)O + [CH2]C(F)(F)F,90.8
carbamoyl,CC(CC(N)=O)CC(F)(F)F,C[CH]CC(N)=O + [CH2]C(F)(F)F,90.9
acetyl,CC(=O)CC(C)CC(F)(F)F,C[CH]CC(C)=O + [CH2]C(F)(F)F,91.0
methoxycarbonyl,COC(=O)CC(C)CC(F)(F)F,C[CH]CC(=O)OC + [CH2]C(F)(F)F,91.1
fluoro,CC(CF)CC(F)(F)F,C[CH]CF + [CH2]C(F)(F)F,91.3
vinyl,C=CCC(C)CC(F)(F)F,C=CC[CH]C + [CH2]C(F)(F)F,91.4
acetoxy,CC(=O)OCC(C)CC(F)(F)F,C[CH]COC(C)=O + [CH2]C(F)(F)F,91.4
dimethylamino,CC(CN(C)C)CC(F)(F)F,C[CH]CN(C)C + [CH2]C(F)(F)F,91.5
hydroxy,CC(CO)CC(F)(F)F,C[CH]CO + [CH2]C(F)(F)F,91.6
phenyl,CC(Cc1ccccc1)CC(F)(F)F,C[CH]Cc1ccccc1 + [CH2]C(F)(F)F,91.6
cyano,CC(CC#N)CC(F)(F)F,C[CH]CC#N + [CH2]C(F)(F)F,91.9
ethynyl,C#CCC(C)CC(F)(F)F,C#CC[CH]C + [CH2]C(F)(F)F,92.0
amino,CC(CN)CC(F)(F)F,C[CH]CN + [CH2]C(F)(F)F,92.1
methoxy,COCC(C)CC(F)(F)F,C[CH]COC + [CH2]C(F)(F)F,92.2
acetamido,CC(=O)NCC(C)CC(F)(F)F,C[CH]CNC(C)=O + [CH2]C(F)(F)F,92.2

substituent,molecule,product,bond dissociation enthalpy (kcal/mol)
H,O=CCC(=O)C(F)F,[CH]=O + [CH2]C(=O)C(F)F,74.4
2-hydroxyethyl,O=C(CCO)CC(=O)C(F)F,O=[C]CCO + [CH2]C(=O)C(F)F,76.2

Reply.
dimethylamino,CC(CN(C)C)CC(F)(F)F,C[CH]CN(C)C + [CH2]C(F)(F)F,91.5